Page 102 of Wraith's Revenge
The restriction being the summoning’s leash on his ability to communicate with our wraith.
Belle smiled coldly. “That’s not going to happen. Tell me where he was the last time you connected.”
He gave us an address. I had no doubt Samuel was now ordering another team to that location and hoped like hell they had someone from the Heretic Investigation Center with them. While the HIC didn’t deal with wraiths, per se, they did hunt and kill dark witches. If anyone had the experience to deal with our wraith, it would be them.
“That three,” the demon scratched. “Release now.”
“Sorry, that’s not how this game ends,” Belle replied, and began the banishment spell.
As the words of power rose in the air, the demon once again screamed, twisting and fighting the spell that curled around him. His sharp movements pulled at the glowing cage and the protections that kept us safe, but he wasn’t strong enough to either slip past them or destroy them.
With a final high-pitched scream of fury, he was cast back into the hell he’d come from. The wraith couldn’t recall him. Not without making a new bargain, and that would severely weaken him. Plus, the cost of a new agreement would likely be far higher now, given demons apparently lost face and power every time they were banished. Or so I’d read in one of the books Belle’s gran had written about the critters.
Belle took a deep breath, pulled lightly on my strength to replenish her own, then began the second banishment spell, this time using the name the demon had given us.
This spell was trickier, as we had no idea where the demon was located and no idea whether distance would lessen the potency of the spell. There’d been no mention of it in the incantation book Ashworth had drawn it from, and it was normal procedure to list all necessary warnings. It would, of course, have been easier to just summon it as we had the first demon, but not only would it have pulled too much strength from everyone, it also gave the wraith a chance to protect his demon.
As the banishment spell reached toward its peak, the air stirred oddly beyond our protective barrier. I frowned and glanced around, my nostrils flaring to find some hint of what might be happening
No unusual scent or sound touched the air, and yet... And yet, the psychic part of me said that was all a lie.
We were about to be hit.
I opened my mouth to scream a warning to Mom, Ava, and Samuel, but I was too late and too slow.
With a roar that sounded like an avalanche, the three of them disappeared under a cloud of dust, magic, and death.
Chapter Thirteen
The wind was so strong it pushed Belle several feet sideways. I grabbed her just before her foot slid through our protection circle, and screamed—both physically and telepathically—for her to keep spelling.
She nodded. I kept my grip on her and scanned the clearing. The four men remained at the cardinal points, their bodies braced against the force of the wind. The dust beyond the outer protection circle was so thick that I had no hope of seeing Mom, Ava, or Samuel.
The little I could see chilled me to the bone.
Skeletal shapes. Unnatural shapes. The supernatural and the dead. Summoning this many en masse would normally have required a huge sacrifice, but perhaps the wraith’s desperation had broken the “unnatural” order of things.
Either way, it looked as if the wraith had broken open the doors of hell itself, and then raided its cemetery for good measure.
They battered the protection circle’s wall with fists and claws, each blow not only weakening the barrier but also the men who’d raised it.
The wraith obviously did not want his remaining demon banished, and that meant that was exactly what we had to do, no matter what.
But there were too many of them and too few of us. They would break through the outer protection circle, if not the inner, by the time the banishment spell was completed. We had to do something. I had to do something.
And for me, there was only one viable option.
I dug my toes deeper into the soil and called.
The wild magic answered.
It burned up from the deep recesses of the earth’s inner core and ripped through every part of me, burning through flesh and muscle and bone, sweeping away all that made me human while making me so much more.
This power was life itself. And she was mine to control.
Lizzie came a distant shout. Don’t take that path. Come back.

# Task
Give each line further down that contains "enthalpy".

# Data
'''
Conformers (computed, isolated molecules, atoms numbered as in the SMILES, hydrogens last, ±0.1 kcal/mol):

**O=C(COc1ccccc1)Oc1ccccc1**

conformer	shape	relative energy (kcal/mol)
1	O1-C2-C3-O4 160°; C2-C3-O4-C5 -66°; C3-O4-C5-C6 -3°; O1-C2-O11-C12 -7°; C2-O11-C12-C13 -118°	0.00
2	O1-C2-C3-O4 -160°; C2-C3-O4-C5 66°; C3-O4-C5-C6 -176°; O1-C2-O11-C12 5°; C2-O11-C12-C13 -75°	0.04
3	O1-C2-C3-O4 -12°; C2-C3-O4-C5 -73°; C3-O4-C5-C6 -2°; O1-C2-O11-C12 -2°; C2-O11-C12-C13 -120°	0.66
4	O1-C2-C3-O4 -10°; C2-C3-O4-C5 -74°; C3-O4-C5-C6 0°; O1-C2-O11-C12 -1°; C2-O11-C12-C13 -105°	0.80
5	O1-C2-C3-O4 1°; C2-C3-O4-C5 180°; C3-O4-C5-C6 -1°; O1-C2-O11-C12 0°; C2-O11-C12-C13 -61°	1.51

**COCc1ccccc1 (methoxymethylbenzene)**

conformer	shape	relative energy (kcal/mol)
1	C1-O2-C3-C4 69°; O2-C3-C4-C5 -134°	0.00
2	C1-O2-C3-C4 179°; O2-C3-C4-C5 -35°	0.58

**COP(=O)(OC)c1ccccc1 (dimethoxyphosphorylbenzene)**

conformer	shape	relative energy (kcal/mol)
1	C1-O2-P3-O4 51°; O2-P3-O5-C6 170°; O2-P3-C7-C8 54°	0.00
2	C1-O2-P3-O4 -50°; O2-P3-O5-C6 -171°; O2-P3-C7-C8 -60°	0.00
3	C1-O2-P3-O4 -49°; O2-P3-O5-C6 174°; O2-P3-C7-C8 -129°	0.41
4	C1-O2-P3-O4 -47°; O2-P3-O5-C6 -51°; O2-P3-C7-C8 -154°	1.88
5	C1-O2-P3-O4 -46°; O2-P3-O5-C6 52°; O2-P3-C7-C8 160°	2.14

-----

# Computed bonds broken and formed (gas phase, 298.15 K, bond dissociation enthalpies in kJ/mol, machine-learned potential, ±2 kJ/mol)

CCOC(=O)NCS + ammonia, N → ethylamine, CCN + O=C(O)NCS: ΔH 8 kJ/mol
  broken: C-O in CCOC(=O)NCS 380, N-H in ammonia, N 449
  formed: C-N in ethylamine, CCN 356, O-H in O=C(O)NCS 465

CSCC(O)CC=O + ammonia, N → hydroxylamine, NO + CSCCCC=O: ΔH 175 kJ/mol
  broken: O-C in CSCC(O)CC=O 401, N-H in ammonia, N 449
  formed: O-N in hydroxylamine, NO 266, C-H in CSCCCC=O 409

O=[N+]([O-])CC(F)CCF + water, O → OC(F)CCF + nitromethane, C[N+](=O)[O-]: ΔH 12 kJ/mol
  broken: C-C in O=[N+]([O-])CC(F)CCF 380, O-H in water, O 496
  formed: C-O in OC(F)CCF 441, C-H in nitromethane, C[N+](=O)[O-] 423

O=C(O)CC1C(=O)NC1Cc1ccccc1 + hydrogen bromide, Br → bromobenzene, Brc1ccccc1 + CC1NC(=O)C1CC(=O)O: ΔH 31 kJ/mol
  broken: C-C in O=C(O)CC1C(=O)NC1Cc1ccccc1 435, Br-H in hydrogen bromide, Br 365
  formed: C-Br in bromobenzene, Brc1ccccc1 343, C-H in CC1NC(=O)C1CC(=O)O 426

CN(C)CC(=O)n1ccc(F)c1 + hydrogen chloride, Cl → CN(CCl)CC(=O)n1ccc(F)c1 + hydrogen, [H][H]: ΔH 48 kJ/mol
  broken: C-H in CN(C)CC(=O)n1ccc(F)c1 394, Cl-H in hydrogen chloride, Cl 431
  formed: C-Cl in CN(CCl)CC(=O)n1ccc(F)c1 342, H-H in hydrogen, [H][H] 435

C=Cc1cc(Br)nc(C(=O)OC)c1 + water, O → methanol, CO + C=Cc1cc(Br)nc(C(=O)O)c1: ΔH 9 kJ/mol
  broken: C-O in C=Cc1cc(Br)nc(C(=O)OC)c1 369, O-H in water, O 496
  formed: C-O in methanol, CO 384, O-H in C=Cc1cc(Br)nc(C(=O)O)c1 472

-----

## Bond dissociation enthalpies, calculated (isolated molecules, 298.15 K, from a machine-learned potential, ±2 kJ/mol)

### Cc1ccc(CN(C=O)CC(N)=O)cc1

| bond | radicals formed | bond dissociation enthalpy (kJ/mol) |
| --- | --- | --- |
| C-C | [CH2]N(C=O)Cc1ccc(C)cc1 + N[C]=O | 346 |
| C-N | [CH2]c1ccc(C)cc1 + NC(=O)C[N]C=O | 350 |
| C-H | Cc1ccc([CH]N(C=O)CC(N)=O)cc1 + [H] (hydrogen atom) | 363 |
| C-H | [CH2]c1ccc(CN(C=O)CC(N)=O)cc1 + [H] (hydrogen atom) | 375 |
| C-N | Cc1ccc(C[N]C=O)cc1 + [CH2]C(N)=O | 389 |
| C-H | Cc1ccc(CN([CH]C(N)=O)C=O)cc1 + [H] (hydrogen atom) | 391 |
| C-N | Cc1ccc(C[N]CC(N)=O)cc1 + [CH]=O (formyl radical) | 396 |
| C-H | Cc1ccc(CN([C]=O)CC(N)=O)cc1 + [H] (hydrogen atom) | 401 |
'''

# Answer
| bond | radicals formed | bond dissociation enthalpy (kJ/mol) |